Saint John Energy
325 Simms Road
Saint John NB
E2M 3L6
Jessica Delong, Manager & Stakeholder Relations
Saint John Energy is a progressive energy company providing trusted energy solutions to residential and business customers in Saint John, New Brunswick. Locally owned and operated since 1922, it is one of the highest-rated electrical utilities in Canada for reliability and customer satisfaction and holds the coveted Sustainable Electricity Company designation. Its commitment to innovation has earned it national and international acclaim, including an Award of Excellence from the International Smart Grid Action Network for innovation and a Clean50 Award for outstanding commitment to sustainability.
- Appliances
- Application Hosting
- Artificial Intelligence
- Asset Management
(calculated results from elsewhere)
____________
## Crystal structure (calculated, machine-learned potential, ±0.05 eV/atom)

### RuN2
Space group Pnnm (No. 58), 6 atoms in the conventional cell
Cell: a = 4.076 Å, b = 4.870 Å, c = 2.685 Å
Ru ×2 at 0.0000 0.0000 0.0000
N ×4 at 0.3775 0.9076 0.5000
Volume 26.6 Å³ per formula unit, formation energy 0.485 eV/atom
____________
(end of the data)
- Automation controls for Distribution Feeder and Substation
- Billing
- Business Process
- Communications
- Control and Protection
- Control Devices
- Customer level
- Customer Relations Management
- Cyber Security
- Cyber Security
- Cyber-threats
- Data Analytics and Modeling
- Data Stores
- Device Communications
- Devices and technologies
- Digital System Modelling
- Digital Twins
- Distribution Generation Control
- Distribution level
- Distribution System Monitoring
- Electrical (battery)
- Energy/Grid Digital Networks
- Enterprise Service Bus
- Grid Systems Application Support
- Grid Systems Hosting
- Hardware Installation
- Heating
- Home Control
- Hosting Infrastructure
- Hydrogen
- Information Models
- Integration
- IT Outsourcing
- Legal and Regulatory Matters
- Loads (Smart connected/ controlled)
- Manage time-based rate structures
- Meters
- Network Outsourcing
- Non-emitting Generation (Smart -connected / controlled)
- Operate Distributed Generation Programs
- Operate distributed storage programs
- Operate Electrical Mobility Charging programs
- Operate load aggregation services
- Operate Residential Demand Side Management Programs
- Operations
- Policy; Programs and Strategic Advice
- Project Engineering and IT
- Provides technologies to segments of the Smart Energy Sector
- Reporting and Visualization
- Research and Development
- Security
- Smart Energy Operator
- Smart Energy Strategic Advice
- Smart Grid Backbone
- Software
- Software and Simulation
- Solar
- Storage
- Storage Control
- Systems Integration
- Systems Operation
- Temperature
- Thermal (heat pump; hot water)
- Utility Services - Engineering; Operations; and Asset Management
- Ventilation
- Wind
- Workforce Management